Exercise:
Write out the line below that has "### Na8MgCr2O8".

Given:
/*
## Relaxed crystal structure (calculated, ±3 kJ/mol per atom)

### MgSm2Se4
Space group I-42d (No. 122), 28 atoms in the conventional cell
Cell: a = 8.523 Å, c = 8.993 Å
Sm ×8; neighbours 8 Se at 2.85–3.19 Å
Mg ×4; neighbours 4 Se at 2.72 Å
Se ×16; neighbours 1 Mg at 2.72 Å, 4 Sm at 2.85–3.19 Å
Volume 163.3 Å³ per formula unit, formation energy -1292 kJ/mol

* * *

## Relaxed crystal structures (calculated, machine-learned potential, ±0.05 eV/atom)

### Na8MgCr2O8
Space group P1 (No. 1), 19 atoms in the conventional cell
Cell: a = 5.904 Å, b = 5.919 Å, c = 8.834 Å, α = 71.14 °, β = 84.43 °, γ = 62.65 °
Na ×1 at 0.7863 0.9471 0.3985; neighbours 5 O at 2.20–2.81 Å
Na ×1 at 0.8038 0.3648 0.7263; neighbours 4 O at 2.25–2.30 Å
Na ×1 at 0.3012 0.3824 0.8239; neighbours 5 O at 2.28–2.76 Å
Na ×1 at 0.2216 0.8349 0.9971; neighbours 4 O at 2.28–2.74 Å
Na ×1 at 0.7052 0.2827 0.0358; neighbours 4 O at 2.24–2.46 Å
Na ×1 at 0.1743 0.4042 0.4766; neighbours 4 O at 2.25–2.48 Å
Na ×1 at 0.2671 0.8226 0.5771; neighbours 5 O at 2.35–2.87 Å
Na ×1 at 0.8122 0.6469 0.1027; neighbours 4 O at 2.20–2.65 Å
Mg ×1 at 0.6312 0.4321 0.3830; neighbours 4 O at 1.92–2.00 Å
Cr ×1 at 0.2800 0.1473 0.2270; neighbours 4 O at 1.82–1.95 Å
Cr ×1 at 0.7078 0.8952 0.7439; neighbours 4 O at 1.85–1.98 Å
O ×1 at 0.1003 0.2444 0.0417; neighbours 1 Cr at 1.82 Å, 4 Na at 2.24–2.41 Å
O ×1 at 0.9974 0.2227 0.3632; neighbours 1 Cr at 1.92 Å, 1 Mg at 1.96 Å, 4 Na at 2.28–2.65 Å
O ×1 at 0.9602 0.6640 0.6397; neighbours 1 Cr at 1.90 Å, 5 Na at 2.22–2.35 Å
O ×1 at 0.5096 0.7045 0.8134; neighbours 1 Cr at 1.91 Å, 5 Na at 2.28–2.68 Å
O ×1 at 0.4418 0.3616 0.2429; neighbours 1 Cr at 1.95 Å, 1 Mg at 2.00 Å, 4 Na at 2.31–2.74 Å
O ×1 at 0.5596 0.8029 0.3088; neighbours 1 Cr at 1.89 Å, 1 Mg at 1.92 Å, 3 Na at 2.20–2.80 Å
O ×1 at 0.8005 0.9882 0.9007; neighbours 1 Cr at 1.85 Å, 5 Na at 2.20–2.76 Å
O ×1 at 0.5545 0.2679 0.5976; neighbours 1 Mg at 1.95 Å, 1 Cr at 1.98 Å, 5 Na at 2.25–2.87 Å
Volume 259.0 Å³ per formula unit, formation energy -1.783 eV/atom

---

### AlH3O3
Space group P-1 (No. 2), 14 atoms in the conventional cell
Cell: a = 5.020 Å, b = 5.053 Å, c = 5.055 Å, α = 66.42 °, β = 61.24 °, γ = 70.45 °
Al ×2 at 0.6693 0.9944 0.6719; neighbours 6 O at 1.87–1.94 Å
H ×2 at 0.4515 0.5739 0.1703; neighbours 1 O at 0.96 Å
H ×2 at 0.8010 0.6161 0.3779; neighbours 1 O at 0.97 Å
H ×2 at 0.0717 0.7513 0.8790; neighbours 1 O at 0.96 Å
O ×2 at 0.4060 0.7813 0.0727; neighbours 1 H at 0.96 Å, 2 Al at 1.87–1.91 Å
O ×2 at 0.6573 0.7794 0.4528; neighbours 1 H at 0.97 Å, 2 Al at 1.87–1.89 Å
O ×2 at 0.0457 0.7674 0.6958; neighbours 1 H at 0.96 Å, 2 Al at 1.89–1.94 Å
Volume 50.7 Å³ per formula unit, formation energy -1.977 eV/atom

* * *

# Relaxed crystal structures (calculated, machine-learned potential, ±0.05 eV per atom)

### Rb2MgLaNb2O8
Space group Pmmm (No. 47), 14 atoms in the conventional cell
Cell: a = 3.846 Å, b = 3.964 Å, c = 16.526 Å
Rb ×2 at 0.5000 0.0000 0.2108
La ×1 at 0.5000 0.0000 0.5000
Mg ×1 at 0.5000 0.5000 0.0000
Nb ×2 at 0.0000 0.5000 0.3683
O ×1 at 0.0000 0.5000 0.0000
O ×2 at 0.0000 0.5000 0.2585
O ×1 at 0.0000 0.5000 0.5000
O ×2 at 0.0000 0.0000 0.3894
O ×2 at 0.5000 0.5000 0.3917
Volume 251.9 Å³ per formula unit, formation energy −37.78 eV per formula unit

---

### SrMgZnLaNbO6
Space group R3m (No. 160), 33 atoms in the conventional cell
Cell: a = 5.775 Å, c = 19.922 Å
Sr ×3 at 0.6667 0.3333 0.1279
La ×3 at 0.3333 0.6667 0.0130
Mg ×3 at 0.0000 0.0000 0.0769
*/

Solution:
### Na8MgCr2O8